Service Matrix

This page is a quick list of services currently available on the branch.
You can see the bleeding edge list here and the released services here.
service count 164
referencing url :

Adafruit16CServoDrivercontrols 16 pwm pins for 16 servos/LED or 8 motors
AdafruitIna219measures voltage and current of a circuit
AdafruitMotorHat4Pidescription of service
Ads1115a higher-precision analog to digital converter 16-bit
Amt203EncoderAMT203 Encoder - Absolute position encoder
Androidre-publishes Android proximity and position information
Arduinocontrols an Arduino microcontroller as a slave, which allows control of all the devices the Arduino is attached to, such as servos, motors and sensors
Armrobot arm service
As5048AEncoderAS5048A Encoder - 14 bit - Absolute position encoder
AudioCapturecaptures and stores audio from microphone
AudioFilecan play audio files on multiple tracks
AzureTranslatorinterface to Azure translation services
cloud service requires internet connection and possibly account
BeagleBoardBlackservice to access the beagle board black hardware
Blenderinterfaces Blender for simulation and display
Blocksbasic block programming interface
The article is interrupted here by a table of results:
/*
Relaxed crystal structures (computed, from a machine-learned potential, ±0.05 eV/atom)

### BaCuB2O5
Space group C2 (No. 5), 18 atoms in the conventional cell
Cell: a = 6.458 Å, b = 9.142 Å, c = 3.951 Å, β = 96.27 °
Ba ×2 at 0.0000 0.9963 0.0000; neighbours 10 O at 2.69–3.00 Å
Cu ×2 at 0.0000 0.4064 0.5000; neighbours 4 O at 1.91–1.94 Å
B ×4 at 0.8210 0.6924 0.5989; neighbours 3 O at 1.35–1.41 Å
O ×2 at 0.0000 0.7629 0.5000; neighbours 2 B at 1.41 Å, 2 Ba at 2.91 Å
O ×4 at 0.2148 0.5482 0.4659; neighbours 1 B at 1.36 Å, 1 Cu at 1.91 Å, 2 Ba at 2.69–2.78 Å
O ×4 at 0.1880 0.2733 0.7624; neighbours 1 B at 1.35 Å, 1 Cu at 1.94 Å, 2 Ba at 2.95–3.00 Å
Volume 115.9 Å³ per formula unit, formation energy -2.525 eV/atom

### CsTh3F13
Space group Pmc2_1 (No. 26), 34 atoms in the conventional cell
Cell: a = 8.121 Å, b = 7.533 Å, c = 8.570 Å
Cs ×2 at 0.0000 0.3937 0.7909; neighbours 13 F at 2.84–3.68 Å
Th ×2 at 0.5000 0.6101 0.5858; neighbours 9 F at 2.29–2.46 Å
Th ×4 at 0.2486 0.8963 0.9238; neighbours 9 F at 2.31–2.45 Å
F ×2 at 0.0000 0.0567 0.9400; neighbours 2 Th at 2.36 Å, 1 Cs at 2.84 Å
F ×2 at 0.5000 0.8624 0.7677; neighbours 3 Th at 2.45 Å
F ×4 at 0.2487 0.6785 0.7287; neighbours 2 Th at 2.34–2.44 Å, 1 Cs at 2.99 Å
F ×4 at 0.1980 0.9545 0.1867; neighbours 2 Th at 2.33–2.36 Å, 1 Cs at 3.20 Å
F ×2 at 0.5000 0.8993 0.0504; neighbours 2 Th at 2.31 Å
F ×2 at 0.0000 0.7330 0.9543; neighbours 2 Th at 2.38 Å, 2 Cs at 2.91–3.04 Å
F ×4 at 0.3295 0.1904 0.9525; neighbours 2 Th at 2.32–2.34 Å, 1 Cs at 3.38 Å
F ×4 at 0.6934 0.3854 0.5413; neighbours 2 Th at 2.34–2.40 Å, 2 Cs at 3.28–3.68 Å
F ×2 at 0.5000 0.5350 0.3213; neighbours 2 Th at 2.29–2.34 Å
Volume 262.1 Å³ per formula unit, formation energy -4.288 eV/atom

### Ba2HfO4
Space group I4/mmm (No. 139), 14 atoms in the conventional cell
Cell: a = 4.151 Å, c = 13.417 Å
Ba ×4 at 0.5000 0.5000 0.8525; neighbours 9 O at 2.63–2.94 Å
Hf ×2 at 0.5000 0.5000 0.5000; neighbours 6 O at 2.08–2.10 Å
O ×4 at 0.5000 0.0000 0.5000; neighbours 2 Hf at 2.08 Å, 4 Ba at 2.87 Å
O ×4 at 0.5000 0.5000 0.6568; neighbours 1 Hf at 2.10 Å, 5 Ba at 2.63–2.94 Å
Volume 115.6 Å³ per formula unit, formation energy -3.512 eV/atom

### Dy2RuPd
Space group Fm-3m (No. 225), 16 atoms in the conventional cell
Cell: a = 6.815 Å
Dy ×8 at 0.2500 0.2500 0.2500; neighbours 4 Ru at 2.95 Å, 4 Pd at 2.95 Å, 6 Dy at 3.41 Å
Pd ×4 at 0.0000 0.0000 0.0000; neighbours 8 Dy at 2.95 Å, 6 Ru at 3.41 Å
Ru ×4 at 0.5000 0.5000 0.5000; neighbours 8 Dy at 2.95 Å, 6 Pd at 3.41 Å
Volume 79.1 Å³ per formula unit, formation energy -0.640 eV/atom

### Mg5Sn
Space group Amm2 (No. 38), 12 atoms in the conventional cell
Cell: a = 5.153 Å, b = 3.268 Å, c = 16.194 Å
Mg ×2 at 0.5000 0.0000 0.9999; neighbours 12 Mg at 3.13–3.27 Å
Mg ×2 at 0.5000 0.0000 0.6682; neighbours 8 Mg at 3.15–3.27 Å, 4 Sn at 3.18 Å
Mg ×2 at 0.5000 0.5000 0.8348; neighbours 10 Mg at 3.13–3.27 Å, 2 Sn at 3.15 Å
Mg ×2 at 0.0000 0.0000 0.8871; neighbours 2 Sn at 3.13 Å, 10 Mg at 3.16–3.27 Å
Mg ×2 at 0.0000 0.0000 0.5543; neighbours 10 Mg at 3.16–3.27 Å, 2 Sn at 3.18 Å
Sn ×2 at 0.0000 0.5000 0.7225; neighbours 10 Mg at 3.13–3.18 Å, 2 Sn at 3.27 Å
Volume 136.4 Å³ per formula unit, formation energy -0.050 eV/atom

### MnFeH14O7F5
Space group C2/c (No. 15), 224 atoms in the conventional cell
Cell: a = 11.426 Å, b = 13.378 Å, c = 13.599 Å, β = 103.00 °
Mn ×4 at 0.5000 0.4966 0.2500; neighbours 6 O at 2.09–2.28 Å
Mn ×4 at 0.5000 0.9991 0.2500; neighbours 4 O at 2.11 Å, 2 H at 2.25 Å
*/
Bno055General BNO055 acclerometer and gyro
BodyPartAn easier way to control a body ...
BoofCva very portable vision library using pure Java
Chassiscontrol platform
ChessGameWould you like to play a game?
ChessGameManagermanages multiple interfaces for a chess game
Clockused to generate pulses and recurring messages
Cronis a cron like service capable of scheduling future actions using cron syntax
CsvConnectorThis service crawls a csv file and publishes each row as a document
Databasedatabase - wrapper around jdbc access
DatabaseConnectorThis service will run a select statement against a database and return the rows as documents to be published
Deeplearning4jA wrapper service for the Deeplearning4j framework.
DiscordBotDiscord Bot Proxy for chatbot backend.
DiyServoControls a motor so that it can be used as a Servo
DockerDocker service to manage docker containers
DocumentPipelineThis service will pass a document through a document processing pipeline made up of transformers
DruppNeckInMoov Drupp Neck Service
EddieControlBoardmicrocontroller designed for robotics
Elasticsearchused as a general template
Emojiused as a general template
Esp8266This connector will scan all the files in a directory and production documents
Esp8266_01ESP8266-01 service to communicate using WiFi and i2c
FileConnectorThis connector will scan all the files in a directory and production documents
FiniteStateMachinegeneral service which can create and maintaine multiple finite state machines
Gitused to manage source code
GoProGo pro camera support
GoogleCloudgoogle api client service
cloud service requires internet connection and possibly account
GoogleSearchused as a general google search
Gpsparses NMEA sentences coming in over a Serial service
Hd44780I2C LCD Display driver
HtmlFilterThis service will strip html markup from the input text
HtmlParserhtml parser
HttpClienta general purpose http client, used to fetch information on the web
I2cMuxMultiplexer for i2c to be able to use multiple i2c devices
IBusIBus serial protocol
ImageDisplayIBus serial protocol
ImapEmailConnectorThis connector will connect to an IMAP based email server and crawl the emails
cloud service requires internet connection and possibly account
InMoov2InMoov2 Service
InMoov2Armthe InMoov Arm Service
InMoov2Handan easier way to create gestures for InMoov
InMoov2HeadThe inmoov2 head
InMoov2TorsoInMoov Torso
IndianTtsHindi text to speech support - requires keys
cloud service requires internet connection and possibly account
IntegratedMovementa 3D kinematics service supporting D-H parameters
IntroIntroduction to MyRobotlab
InverseKinematicsInverse Kinematics
InverseKinematics3Da 3D kinematics service supporting D-H parameters
IpCameracontrol and video stream capture for generic ip camera
JFugueservice wrapping Jfugue, used for music and sound generation
JMonkeyEngineis a 3d game engine, used for simulators
JavaScriptnative jvm javascript engine, which allows execution of javascript through exec method
Joystickservice allows interfacing with a keyboard, joystick or gamepad
KafkaConnectorProvides a string/string consumer for a kafka topic.
Keyboardkeyboard interface
KeyboardSimsimulate keyboard interactions
LeapMotionLeap Motion Service
LidarThe Lidar Service - Light Detection And Ranging
LidarVlp16used as a general template
LloydLloyd an evolved InMoov.
Lm75aLM75A Digital temperature sensor
LocalSpeechLocal OS text to speech ( tts.exe / say etc ... )
LogLogging Service helpful in diagnostics
MailSMTP ssl/tls service used for sending things
MarySpeechSpeech synthesis based on MaryTTS
Mavenservice capable of building mrl locally
MobilePlatformused to encapsulate many of the functions and formulas regarding 2 motor platforms encoders and other feedback mechanisms can be added to provide heading, location and other information
MotorMotor service which supports 1 pwr pwm pin and 1 direction pin
MotorDualPwmMotor service which support 2 pwr pwm pins clockwise and counterclockwise
MotorHat4PiMotor service for the Raspi Motor HAT
MotorPortsupports port related motor controllers such as the Sabertooth and AdaFruitMotorShield
MouseSimsimulate mouse interactions
MouthControlMouth movements based on spoken text
Mpr121MPR121 Touch sensor & LED Driver
Mpu6050General MPU-6050 acclerometer and gyro
MqttThis is an Mqtt client based on the Paho Mqtt client library. Mqtt is a machine-to-machine (M2M)/'Internet of Things' connectivity protocol. See
cloud service requires internet connection and possibly account
MqttBrokerThis is an Mqtt client based on the Paho Mqtt client library. Mqtt is a machine-to-machine (M2M)/'Internet of Things' connectivity protocol. See
cloud service requires internet connection and possibly account
MultiWiiMultiWii interface
MyoThalmicMyo service to control with the Myo armband
NeoPixelControl a Neopixel hardware
OculusDiyService to receive and compute data from a DIY Oculus
OculusRiftThe Oculus Rift Head Tracking Service
OledSsd1306OLED driver using SSD1306 driver and the i2c protocol
OpenCVOpenCV (computer vision) service wrapping many of the functions and filters of OpenCV
OpenNiOpenNI Service - 3D sensor
OpenWeatherMapThis service will query OpenWeatherMap for the current weather. Get an API key at
cloud service requires internet connection and possibly account
OscService for the Open Sound Control using the JavaOsc library
Pcf8574Pcf8574 i2c 8 pin I/O extender
PidA proportional integral derivative controller (Pid controller) commonly used in industrial control systems
Pingdarused as a ultra sonic radar
PirPIR - Passive Infrared Sensor
PollyAmazon speech synthesis - requires keys
cloud service requires internet connection and possibly account
ProgramABAIML 2.0 Reference interpreter based on Program AB
Proxyused as a general template
Pythonthe Jython script engine compatible with pure Python 2.7 scripts
RSSConnectorThis will crawl an rss feed at the given url and break apart the page into Documents
cloud service requires internet connection and possibly account
Randomprovides a service for random message generation
RasPiRaspberry Pi service used for accessing specific RasPi hardware like th GPIO pins and i2c
RekognitionAmazon visual recognition cloud service
cloud service requires internet connection and possibly account
RelayRelay used by an arduino
RoboClawinterface for the powerful RoboClaw motor controller
Roombacontrols a Roomba robot through a blue-tooth serial port
Rosinterface to Ros
Runtimeis a singleton service responsible for the creation, starting, stopping, releasing and registration of all other services
Sabertoothinterface for the powerful Sabertooth motor controller
Securityused as a general template
SegmentDisplayused as a general template
SensorMonitorsensor monitor - capable of displaying sensor information in a crude oscilliscope fasion
Serialreads and writes data to a serial port
SerialRelayRelaying Serial data to a different serial port on mega Arduino
ServoGeneral hobby servo control with absolute positioning
ServoMixerServoMixer - most just a swing gui that allows for simple movements of all servos in one gui panel.
Shoutboxshoutbox server
SlackBotSlack Bot Proxy for chatbot backend.
SolrSolr Service - Open source search engine
Sphinxopen source pure Java speech recognition
Ssc32UsbServoControllerLynxmotion usb 32 servo controller
SwingGuiService used to graphically display and control other services
TarsosDspdigital signal processing - used for audio effects, although it could have many other uses
TensorflowTensorflow machine learning library from Google
TesseractOcrOptical character recognition - the ability to read
TestTesting service
TestCatcherThis service is used to test messaging
TestThrowerTestThrower is used with TestCatcher to test messaging
ThingSpeakService which can relay data to a ThingSpeak account
TopCodesTopcodes finds visual references and identifiers
Trackingtracks objects through video stream given a simple pan, tilt servo camera rig
TwitterService which can relay tweets
cloud service requires internet connection and possibly account
UltrasonicSensorranging sensor
Updaterused to manage updates
VideoStreamerVideo streaming service
VirtualArduinovirtual hardware of for the Arduino!
VoiceRssVoiceRss speech synthesis service.
cloud service requires internet connection and possibly account
WatchDogTimerused as a general template
WebGuiweb display
WebSocketConnectorconnect to a websocket
WebXrWebXr allows hmi devices to add input and get data back from mrl
Webcamused as a general webcam
WebkitSpeechRecognitionSpeech recognition using Google Chrome webkit
WebkitSpeechSynthesisWeb speech api using Chrome or Firefox speech synthesis
WiiWii mote control and sensor info
WiiDarWiiDar.... who dar? WiiDar!
WikiDataFetcherThis service grab data from wikidata website
cloud service requires internet connection and possibly account
WikipediaThis service grab data from Wikipedia rest api
cloud service requires internet connection and possibly account
WolframAlphaRun queries against wolfram alpha!
cloud service requires internet connection and possibly account
WorkEthe worke bot !
XMLConnectorThis is an XML Connector that will parse a large xml file into many small xml documents
Xmppxmpp service to access the jabber network
'''
## Relaxed crystal structures (computed, ±1.2 kcal/mol per atom)

NdErFe17
Space group R3m (No. 160), 57 atoms in the conventional cell
Cell: a = 8.508 Å, c = 12.426 Å
Nd ×3 at 0.3333 0.6667 0.3254; neighbours 19 Fe at 3.03–3.29 Å, 1 Er at 3.97 Å
Er ×3 at 0.3333 0.6667 0.0060; neighbours 19 Fe at 3.01–3.26 Å, 1 Nd at 3.97 Å
Fe ×9 at 0.1672 0.3344 0.8337; neighbours 10 Fe at 2.43–2.62 Å, 1 Er at 3.25 Å, 1 Nd at 3.29 Å
Fe ×9 at 0.6684 0.8342 0.1773; neighbours 9 Fe at 2.45–2.64 Å, 1 Nd at 3.08 Å, 2 Er at 3.17–3.26 Å
Fe ×9 at 0.9999 0.5000 0.1555; neighbours 9 Fe at 2.46–2.66 Å, 1 Er at 3.08 Å, 2 Nd at 3.19–3.24 Å
Fe ×18 at 0.2923 0.9989 0.0002; neighbours 11 Fe at 2.43–3.53 Å, 1 Er at 3.02 Å, 1 Nd at 3.03 Å
Fe ×3 at 0.3333 0.6667 0.5710; neighbours 13 Fe at 2.39–2.76 Å, 1 Nd at 3.05 Å
Fe ×3 at 0.3333 0.6667 0.7635; neighbours 13 Fe at 2.39–2.77 Å, 1 Er at 3.01 Å
Volume 259.7 Å³ per formula unit, formation energy 10 kcal/mol

---

ErFeNi
Space group Imma (No. 74), 12 atoms in the conventional cell
Cell: a = 4.965 Å, b = 5.198 Å, c = 7.249 Å
Er ×4 at 0.5000 0.7500 0.3776; neighbours 6 Ni at 2.94–3.03 Å, 6 Fe at 2.97–3.02 Å, 4 Er at 3.10–3.15 Å
Fe ×4 at 0.2500 0.2500 0.2500; neighbours 2 Fe at 2.48 Å, 4 Ni at 2.55 Å, 6 Er at 2.97–3.02 Å
Ni ×4 at 0.0000 0.0000 0.5000; neighbours 4 Fe at 2.55 Å, 2 Ni at 2.60 Å, 6 Er at 2.94–3.03 Å
Volume 46.8 Å³ per formula unit, formation energy -18 kcal/mol

---

ErFeNi4
Space group P-6m2 (No. 187), 6 atoms in the conventional cell
Cell: a = 4.911 Å, c = 3.916 Å
Er ×1 at 0.3333 0.6667 0.0000; neighbours 15 Ni at 2.84–3.14 Å, 3 Fe at 2.84 Å, 2 Er at 3.92 Å
Fe ×1 at 0.0000 0.0000 0.0000; neighbours 9 Ni at 2.42–2.84 Å, 3 Er at 2.84 Å
Ni ×1 at 0.6667 0.3333 0.0000; neighbours 6 Ni at 2.41 Å, 3 Er at 2.84 Å, 3 Fe at 2.84 Å
Ni ×3 at 0.8325 0.1675 0.5000; neighbours 6 Ni at 2.41–2.47 Å, 2 Fe at 2.42 Å, 4 Er at 3.14 Å
Volume 81.8 Å³ per formula unit, formation energy -32 kcal/mol

---

ErFeO3
Space group Pnma (No. 62), 20 atoms in the conventional cell
Cell: a = 5.581 Å, b = 7.563 Å, c = 5.232 Å
Er ×4 at 0.9276 0.7500 0.5206; neighbours 9 O at 2.21–3.19 Å
Fe ×4 at 0.5000 0.5000 0.5000; neighbours 6 O at 2.00–2.03 Å
O ×8 at 0.3063 0.4403 0.1899; neighbours 2 Fe at 2.00–2.03 Å, 3 Er at 2.25–2.68 Å
O ×4 at 0.4570 0.2500 0.6171; neighbours 2 Fe at 2.00 Å, 3 Er at 2.21–3.19 Å
Volume 55.2 Å³ per formula unit, formation energy -331 kcal/mol

---

ErRe2Fe10
Space group Immm (No. 71), 26 atoms in the conventional cell
Cell: a = 4.721 Å, b = 8.409 Å, c = 8.617 Å
Er ×2 at 0.5000 0.0000 0.5000; neighbours 18 Fe at 2.96–3.23 Å, 2 Re at 3.10 Å, 2 Er at 4.72 Å
Fe ×4 at 0.5000 0.7119 0.0000; neighbours 8 Fe at 2.48–2.67 Å, 2 Re at 2.71 Å, 2 Er at 2.96 Å
Fe ×4 at 0.0000 0.0000 0.7301; neighbours 8 Fe at 2.42–2.67 Å, 2 Re at 2.61 Å, 2 Er at 3.08 Å
Fe ×8 at 0.7500 0.2500 0.2500; neighbours 8 Fe at 2.36–2.62 Å, 2 Re at 2.59 Å, 2 Er at 3.23 Å
Fe ×4 at 0.0000 0.1427 0.0000; neighbours 9 Fe at 2.40–2.66 Å, 4 Re at 2.91 Å, 1 Er at 3.00 Å
Re ×4 at 0.5000 0.0000 0.1406; neighbours 1 Re at 2.42 Å, 12 Fe at 2.59–2.91 Å, 1 Er at 3.10 Å
Volume 171.0 Å³ per formula unit, formation energy 4 kcal/mol

---

ErFeRu
Space group Imma (No. 74), 12 atoms in the conventional cell
Cell: a = 5.094 Å, b = 5.349 Å, c = 7.345 Å
Er ×4 at 0.0000 0.2500 0.6252; neighbours 6 Ru at 3.02–3.06 Å, 6 Fe at 3.04–3.10 Å, 4 Er at 3.14–3.25 Å
Fe ×4 at 0.7500 0.2500 0.2500; neighbours 2 Fe at 2.55 Å, 4 Ru at 2.60 Å, 6 Er at 3.04–3.10 Å
'''
The article goes on here.
YahooFinanceStockQuoteThis service will query Yahoo Finance to get the current stock price. more info @
_TemplateServiceused as a general template